Repeat everything below word for word.

<<<
Relaxed crystal structures (computed, machine-learned potential, ±3 kJ/mol per atom)

### Mg2AlTi3S8
Space group R-3m (No. 166), 42 atoms in the conventional cell
Cell: a = 7.241 Å, c = 18.012 Å
Mg ×6 at 0.0000 0.0000 0.8751; neighbours 4 S at 2.40 Å
Ti ×9 at 0.8333 0.6667 0.6667; neighbours 6 S at 2.48 Å
Al ×3 at 0.6667 0.3333 0.8333; neighbours 6 S at 2.42 Å
S ×6 at 0.0000 0.0000 0.7413; neighbours 1 Mg at 2.41 Å, 3 Ti at 2.48 Å
S ×18 at 0.5154 0.0308 0.7496; neighbours 1 Mg at 2.40 Å, 1 Al at 2.42 Å, 2 Ti at 2.50 Å
Volume 272.6 Å³ per formula unit, formation energy -2035 kJ/mol

### MgAlVS4
Space group Imma (No. 74), 28 atoms in the conventional cell
Cell: a = 7.090 Å, b = 7.119 Å, c = 10.407 Å
Mg ×4 at 0.5000 0.2500 0.8770; neighbours 4 S at 2.40–2.41 Å
Al ×4 at 0.5000 0.5000 0.5000; neighbours 6 S at 2.40–2.43 Å
V ×4 at 0.7500 0.7500 0.7500; neighbours 6 S at 2.44–2.47 Å
S ×8 at 0.5000 0.9845 0.7329; neighbours 1 Mg at 2.41 Å, 1 Al at 2.43 Å, 2 V at 2.44 Å
S ×8 at 0.2273 0.7500 0.9868; neighbours 1 Mg at 2.40 Å, 2 Al at 2.40 Å, 1 V at 2.47 Å
Volume 131.3 Å³ per formula unit, formation energy -903 kJ/mol

### Mg2Al3VS8
Space group R-3m (No. 166), 42 atoms in the conventional cell
Cell: a = 7.159 Å, c = 17.668 Å
Mg ×6 at 0.3333 0.6667 0.7923; neighbours 4 S at 2.40 Å
Al ×9 at 0.3333 0.1667 0.6667; neighbours 6 S at 2.41 Å
V ×3 at 0.6667 0.3333 0.8333; neighbours 6 S at 2.45 Å
S ×18 at 0.9704 0.4852 0.7448; neighbours 1 Mg at 2.40 Å, 2 Al at 2.41 Å, 1 V at 2.45 Å
S ×6 at 0.0000 0.0000 0.7379; neighbours 1 Mg at 2.41 Å, 3 Al at 2.42 Å
Volume 261.5 Å³ per formula unit, formation energy -1882 kJ/mol

---

Relaxed crystal structures (±0.03 eV per atom)

### MgAlWS4
Space group Imm2 (No. 44), 28 atoms in the conventional cell
Cell: a = 6.810 Å, b = 7.244 Å, c = 10.578 Å
Mg ×2 at 0.5000 0.5000 0.3857
Mg ×2 at 0.0000 0.5000 0.1423
Al ×4 at 0.0000 0.7600 0.4912
W ×4 at 0.2993 0.0000 0.2515
S ×4 at 0.5000 0.7342 0.2232
S ×4 at 0.7554 0.0000 0.4827
S ×4 at 0.0000 0.7800 0.2672
S ×4 at 0.2773 0.0000 0.0203
Volume 130.5 Å³ per formula unit, formation energy -7.54 eV per formula unit

---

### Mg2Al3WS8
Space group R-3m (No. 166), 42 atoms in the conventional cell
Cell: a = 7.156 Å, c = 17.890 Å
Mg ×6 at 0.3333 0.6667 0.7934
Al ×9 at 0.3333 0.1667 0.6667
W ×3 at 0.0000 0.0000 0.5000
S ×18 at 0.9715 0.4857 0.7436
S ×6 at 0.0000 0.0000 0.7382
Volume 264.5 Å³ per formula unit, formation energy -17.26 eV per formula unit
Same arrangement of atoms: Mg2GaV3S8, Li2CuFe3O8, Mg2CoCr3S8, Li2CrTi3O8

---

### Mg2AlW3S8
Space group Cm (No. 8), 28 atoms in the conventional cell
Cell: a = 12.117 Å, b = 6.893 Å, c = 7.380 Å, β = 123.38 °
Mg ×2 at 0.6066 0.5000 0.3239
Mg ×2 at 0.3578 0.5000 0.5794
Al ×2 at 0.5182 0.0000 0.5548
W ×4 at 0.7637 0.3017 0.9984
W ×2 at 0.9713 0.5000 0.9942
S ×2 at 0.7427 0.5000 0.7220
S ×4 at 0.5146 0.7598 0.7769
S ×2 at 0.7511 0.0000 0.7781
S ×2 at 0.2800 0.0000 0.2783
S ×4 at 0.4936 0.7854 0.2673
S ×2 at 0.2281 0.5000 0.1838
Volume 257.4 Å³ per formula unit, formation energy -13.57 eV per formula unit
>>>

Relaxed crystal structures (computed, machine-learned potential, ±3 kJ/mol per atom)

### Mg2AlTi3S8
Space group R-3m (No. 166), 42 atoms in the conventional cell
Cell: a = 7.241 Å, c = 18.012 Å
Mg ×6 at 0.0000 0.0000 0.8751; neighbours 4 S at 2.40 Å
Ti ×9 at 0.8333 0.6667 0.6667; neighbours 6 S at 2.48 Å
Al ×3 at 0.6667 0.3333 0.8333; neighbours 6 S at 2.42 Å
S ×6 at 0.0000 0.0000 0.7413; neighbours 1 Mg at 2.41 Å, 3 Ti at 2.48 Å
S ×18 at 0.5154 0.0308 0.7496; neighbours 1 Mg at 2.40 Å, 1 Al at 2.42 Å, 2 Ti at 2.50 Å
Volume 272.6 Å³ per formula unit, formation energy -2035 kJ/mol

### MgAlVS4
Space group Imma (No. 74), 28 atoms in the conventional cell
Cell: a = 7.090 Å, b = 7.119 Å, c = 10.407 Å
Mg ×4 at 0.5000 0.2500 0.8770; neighbours 4 S at 2.40–2.41 Å
Al ×4 at 0.5000 0.5000 0.5000; neighbours 6 S at 2.40–2.43 Å
V ×4 at 0.7500 0.7500 0.7500; neighbours 6 S at 2.44–2.47 Å
S ×8 at 0.5000 0.9845 0.7329; neighbours 1 Mg at 2.41 Å, 1 Al at 2.43 Å, 2 V at 2.44 Å
S ×8 at 0.2273 0.7500 0.9868; neighbours 1 Mg at 2.40 Å, 2 Al at 2.40 Å, 1 V at 2.47 Å
Volume 131.3 Å³ per formula unit, formation energy -903 kJ/mol

### Mg2Al3VS8
Space group R-3m (No. 166), 42 atoms in the conventional cell
Cell: a = 7.159 Å, c = 17.668 Å
Mg ×6 at 0.3333 0.6667 0.7923; neighbours 4 S at 2.40 Å
Al ×9 at 0.3333 0.1667 0.6667; neighbours 6 S at 2.41 Å
V ×3 at 0.6667 0.3333 0.8333; neighbours 6 S at 2.45 Å
S ×18 at 0.9704 0.4852 0.7448; neighbours 1 Mg at 2.40 Å, 2 Al at 2.41 Å, 1 V at 2.45 Å
S ×6 at 0.0000 0.0000 0.7379; neighbours 1 Mg at 2.41 Å, 3 Al at 2.42 Å
Volume 261.5 Å³ per formula unit, formation energy -1882 kJ/mol

---

Relaxed crystal structures (±0.03 eV per atom)

### MgAlWS4
Space group Imm2 (No. 44), 28 atoms in the conventional cell
Cell: a = 6.810 Å, b = 7.244 Å, c = 10.578 Å
Mg ×2 at 0.5000 0.5000 0.3857
Mg ×2 at 0.0000 0.5000 0.1423
Al ×4 at 0.0000 0.7600 0.4912
W ×4 at 0.2993 0.0000 0.2515
S ×4 at 0.5000 0.7342 0.2232
S ×4 at 0.7554 0.0000 0.4827
S ×4 at 0.0000 0.7800 0.2672
S ×4 at 0.2773 0.0000 0.0203
Volume 130.5 Å³ per formula unit, formation energy -7.54 eV per formula unit

---

### Mg2Al3WS8
Space group R-3m (No. 166), 42 atoms in the conventional cell
Cell: a = 7.156 Å, c = 17.890 Å
Mg ×6 at 0.3333 0.6667 0.7934
Al ×9 at 0.3333 0.1667 0.6667
W ×3 at 0.0000 0.0000 0.5000
S ×18 at 0.9715 0.4857 0.7436
S ×6 at 0.0000 0.0000 0.7382
Volume 264.5 Å³ per formula unit, formation energy -17.26 eV per formula unit
Same arrangement of atoms: Mg2GaV3S8, Li2CuFe3O8, Mg2CoCr3S8, Li2CrTi3O8

---

### Mg2AlW3S8
Space group Cm (No. 8), 28 atoms in the conventional cell
Cell: a = 12.117 Å, b = 6.893 Å, c = 7.380 Å, β = 123.38 °
Mg ×2 at 0.6066 0.5000 0.3239
Mg ×2 at 0.3578 0.5000 0.5794
Al ×2 at 0.5182 0.0000 0.5548
W ×4 at 0.7637 0.3017 0.9984
W ×2 at 0.9713 0.5000 0.9942
S ×2 at 0.7427 0.5000 0.7220
S ×4 at 0.5146 0.7598 0.7769
S ×2 at 0.7511 0.0000 0.7781
S ×2 at 0.2800 0.0000 0.2783
S ×4 at 0.4936 0.7854 0.2673
S ×2 at 0.2281 0.5000 0.1838
Volume 257.4 Å³ per formula unit, formation energy -13.57 eV per formula unit